
Creating a Report Query and Bookmarks


Webtrends Analytics 9.x
Webtrends Analytics 8.x


The following explains how to create a Report Query and Bookmarks.


To create a report query:

1. Click Query.

2. Drag and drop dimensions, measures, and operators into the Query window to create a search expression. Dimensions are shown in gray. Measures are shown in tan. To specify a value, drag Value into the Query window, double-click it, and type a value in the Enter value text box. To remove an item from a query expression, drag the item onto the trash can or drag another item directly on top of it to replace it.

Make sure each report query consists of one or more equations. All equations include:
– A dimension or measure
– An operator such as = or >
– A numeric or text value

as in the following example:

Offer = *shipping*

3. If you want to specify case-sensitive matching for text values, select the String matches are case-sensitive check box.

4. Click Run Query.

5. If you want to change your query and run it again, click Query a second time. When you change a query, it searches the entire report, not just the report returned by the original query.

6. If you want to export your query results, click your preferred export format on the Export Reports menu. To export your query results, you must select Current report when you export.

7. If you want to save a frequently-used query so you can return to it quickly, click Create Bookmark in the left pane. For more information, refer to the section below on Creating a Bookmark.

8. To return to the original report, click Undo Query.

Creating a Bookmark

The following steps describe how to create a report bookmark or to update the settings in an existing bookmark. Bookmarks are stored in your template settings. If you cannot find a saved bookmark, make sure you are viewing the correct report template.

To create a bookmark:

Pasted in at this point: a data listing
~~~
# Relaxed crystal structure (calculated, from a machine-learned potential, ±3 kJ/mol per atom)

Sr4Zr3TiO12
Space group P-1 (No. 2), 20 atoms in the conventional cell
Cell: a = 5.711 Å, b = 5.713 Å, c = 8.101 Å, α = 89.93 °, β = 89.97 °, γ = 89.94 °
Sr ×2 at 0.5023 0.0215 0.7579
Sr ×2 at 0.9980 0.5191 0.7584
Zr ×1 at 0.0000 0.0000 0.5000
Zr ×1 at 0.5000 0.5000 0.5000
Zr ×1 at 0.0000 0.0000 0.0000
Ti ×1 at 0.5000 0.5000 0.0000
O ×2 at 0.4432 0.4918 0.7592
O ×2 at 0.0629 0.9853 0.7512
O ×2 at 0.7262 0.7593 0.9717
O ×2 at 0.7981 0.2987 0.5331
O ×2 at 0.2989 0.2018 0.4699
O ×2 at 0.2414 0.7261 0.0305
Volume 264.3 Å³ per formula unit, formation energy -6958 kJ/mol


# Relaxed crystal structures (±5 kJ/mol per atom)

### Sr5Zr2N6
Space group C2/c (No. 15), 52 atoms in the conventional cell
Cell: a = 11.128 Å, b = 7.043 Å, c = 13.752 Å, β = 104.19 °
Sr ×8; neighbours 5 N at 2.53–3.14 Å
Sr ×8; neighbours 5 N at 2.57–2.85 Å
Sr ×4; neighbours 6 N at 2.67–3.03 Å
Zr ×8; neighbours 4 N at 2.05–2.11 Å
N ×8; neighbours 1 Zr at 2.05 Å, 5 Sr at 2.53–3.03 Å
N ×8; neighbours 1 Zr at 2.07 Å, 5 Sr at 2.59–2.98 Å
N ×8; neighbours 2 Zr at 2.07–2.11 Å, 3 Sr at 2.67–3.14 Å
Volume 261.3 Å³ per formula unit, formation energy -1301 kJ/mol

---

### Na10In6Ta2Si7S5O48
Space group P1 (No. 1), 234 atoms in the conventional cell
Cell: a = 8.883 Å, b = 15.467 Å, c = 22.428 Å, α = 90.37 °, β = 90.28 °, γ = 90.23 °
Na: neighbours 5 to 8 O at 2.25–3.01 Å
Ta: neighbours 6 O at 1.85–2.23 Å
In: neighbours 6 O at 1.97–2.65 Å
Si: neighbours 4 O at 1.57–1.70 Å
S: neighbours 4 O at 1.43–1.50 Å
O: neighbours 0 to 1 Si at 1.57–1.70 Å, 0 to 1 In at 1.97–2.65 Å, 0 to 3 Na at 2.25–3.01 Å, 0 to 1 S at 1.43–1.50 Å, 0 to 1 Ta at 1.85–2.23 Å
Volume 1027.2 Å³ per formula unit, formation energy -17556 kJ/mol


# Crystal structures of SrZrS3 (±7 meV/atom)

a) Pnma, 115.7 Å³ per formula unit, energy above the lowest 18 meV/atom; a = 7.100 Å, b = 9.729 Å, c = 6.699 Å
   Sr (0.581, 0.750, 0.475): 8 S at 2.94–3.36 Å
   Zr (0.500, 0.500, 0.000): 6 S at 2.52–2.56 Å
   S (0.020, 0.250, 0.401): 2 Zr at 2.52 Å, 2 Sr at 2.94 Å
   S (0.805, 0.550, 0.190): 2 Zr at 2.54 Å, 3 Sr at 2.97–3.36 Å

b) Pnma, 111.9 Å³ per formula unit, energy above the lowest 0 meV/atom; a = 8.495 Å, b = 3.805 Å, c = 13.843 Å
   Sr (0.565, 0.750, 0.179): 9 S at 3.04–3.68 Å
   Zr (0.172, 0.250, 0.058): 6 S at 2.44–2.63 Å
   S (0.162, 0.250, 0.487): 2 Zr at 2.57 Å, 3 Sr at 3.08–3.29 Å
   S (0.707, 0.750, 0.783): 1 Zr at 2.44 Å, 4 Sr at 3.04–3.07 Å
   S (0.982, 0.750, 0.107): 3 Zr at 2.58–2.63 Å, 2 Sr at 3.05–3.68 Å


# Mixtures of solids and their lowest-energy products at 0 K

6 ZrTe2 + 8 La -> La3Te4 + 5 LaTe + 3 Zr2Te
Formation energies (kcal/mol): ZrTe2 -71.01; La 0.00; La3Te4 -293.07; LaTe -82.00; Zr2Te -54.82.
ΔE = 1×(-293.07) + 5×(-82.00) + 3×(-54.82) − 6×(-71.01) − 8×(0.00) ≈ -441 ± 20 kcal/mol

2 HF + Sn -> H2 + SnF2
Formation energies (kcal/mol): HF -75.5; Sn 0.0; H2 0.0; SnF2 -163.1.
ΔE = 1×(0.0) + 1×(-163.1) − 2×(-75.5) − 1×(0.0) ≈ -12 ± 6 kcal/mol

LuF3 + Tl: no products of lower energy found

FeCl3 + CCl4: no products of lower energy found

3 HgTe + 2 Sc -> 3 Hg + Sc2Te3
Formation energies (kcal/mol): HgTe -9.4; Sc 0.0; Hg 0.0; Sc2Te3 -165.0.
ΔE = 3×(0.0) + 1×(-165.0) − 3×(-9.4) − 2×(0.0) ≈ -137 ± 7 kcal/mol

2 SmI3 + Zr -> 2 SmI2 + ZrI2
Formation energies (kcal/mol): SmI3 -140.2; Zr 0.0; SmI2 -127.6; ZrI2 -71.9.
ΔE = 2×(-127.6) + 1×(-71.9) − 2×(-140.2) − 1×(0.0) ≈ -47 ± 4 kcal/mol
~~~

1. Configure the report exactly as you wish to view it.

2. Click Create Bookmark in the Table of Contents or click Bookmark This Report on the Bookmarks menu.

3. In the Bookmark Name text box, type a name for the bookmark. Webtrends uses this name to identify the bookmark in the report Table of Contents and in the Managing Bookmarks dialog.

4. If you want to add the bookmarked view to the Table of Contents for other users who have user rights to the current template, select the Share Bookmark check box.

5. If you want the bookmarked view to be available only in your own reports, clear the Share Bookmark check box.

6. Click Save.